/*
Calculated geometry (isolated molecules, Å, at the energy minimum)

27
C13H12OS
H -1.58 -0.83 0.84
H -0.33 2.40 -2.31
H -0.38 1.58 -4.64
C 1.43 1.27 2.08
H 1.69 3.17 3.19
H -0.59 -2.36 2.58
C 0.63 0.16 2.17
S -0.44 0.29 3.52
H 2.17 1.39 1.30
C 1.16 2.23 3.09
H -0.68 -2.45 -3.17
C -0.10 -2.29 1.62
H 1.47 -1.10 0.63
H -0.44 0.83 -0.43
C 0.17 1.83 3.94
C -0.53 -0.49 -4.06
O -0.64 -1.87 -0.72
C -0.60 -1.39 -3.01
C -0.58 -0.91 -1.69
H -0.22 2.36 4.79
H 0.36 -3.20 1.27
H -0.56 -0.86 -5.08
C -0.69 -1.40 0.59
C -0.43 0.88 -3.82
C -0.48 0.45 -1.44
C 0.60 -1.00 1.26
C -0.41 1.34 -2.51

Structure: c1ccc(O[C@H]2C[C@@H]2c2cccs2)cc1

* * *

Calculated conformers (gas phase, atoms numbered as in the SMILES, hydrogens last, from a machine-learned potential, ±0.4 kJ/mol)

**CS[C@@H]1C(=O)N[C@@H]1c1ccc([N+](=O)[O-])cc1**

conformer: shape | energy above the lowest (kJ/mol)
1: C1-S2-C3-C4 35°; N6-C7-C8-C9 5°; C10-C11-N12-O13 178° | 0.00
2: C1-S2-C3-C4 -74°; N6-C7-C8-C9 -18°; C10-C11-N12-O13 -179° | 0.82
3: C1-S2-C3-C4 -74°; N6-C7-C8-C9 -25°; C10-C11-N12-O13 178° | 0.83
4: C1-S2-C3-C4 178°; N6-C7-C8-C9 -31°; C10-C11-N12-O13 -180° | 3.38

**CS[C@@H]1C(=O)N[C@@H]1c1ccccc1**

1: C1-S2-C3-C4 36°; N6-C7-C8-C9 -176° | 0.00
2: C1-S2-C3-C4 -74°; N6-C7-C8-C9 -27° | 1.02
3: C1-S2-C3-C4 -74°; N6-C7-C8-C9 -20° | 1.09
4: C1-S2-C3-C4 176°; N6-C7-C8-C9 150° | 3.17

**CS[C@@H]1C(=O)N[C@@H]1c1cccs1**

1: C1-S2-C3-C4 39°; N6-C7-C8-C9 -172° | 0.00
2: C1-S2-C3-C4 29°; N6-C7-C8-C9 -6° | 0.33
3: C1-S2-C3-C4 -74°; N6-C7-C8-C9 165° | 1.07
4: C1-S2-C3-C4 -76°; N6-C7-C8-C9 -26° | 1.20
5: C1-S2-C3-C4 173°; N6-C7-C8-C9 -38° | 3.37

**CS[C@@H]1NC(=O)[C@H]1B(O)O**

1: C1-S2-C3-N4 56°; C5-C7-B8-O9 147°; C7-B8-O9-H17 180°; C7-B8-O10-H18 5°; hydrogen bond O10-H···O6 2.20 Å | 0.00
2: C1-S2-C3-N4 180°; C5-C7-B8-O9 150°; C7-B8-O9-H17 179°; C7-B8-O10-H18 4°; hydrogen bond O10-H···O6 2.22 Å | 2.27
3: C1-S2-C3-N4 -76°; C5-C7-B8-O9 -103°; C7-B8-O9-H17 176°; C7-B8-O10-H18 -177° | 26.17
4: C1-S2-C3-N4 178°; C5-C7-B8-O9 73°; C7-B8-O9-H17 -177°; C7-B8-O10-H18 176° | 27.57

**CS[C@@H]1NC(=O)[C@H]1C=O**

1: C1-S2-C3-N4 54°; C5-C7-C8-O9 99° | 0.00
2: C1-S2-C3-N4 -79°; C5-C7-C8-O9 101° | 3.34
3: C1-S2-C3-N4 -174°; C5-C7-C8-O9 107° | 3.44

**CS[C@@H]1NC(=O)[C@@H]1N(C)C**

1: C1-S2-C3-N4 47°; C5-C7-N8-C9 -177° | 0.00
2: C1-S2-C3-N4 -82°; C5-C7-N8-C9 59° | 7.00
3: C1-S2-C3-N4 -179°; C5-C7-N8-C9 100° | 10.00
*/

Write out the material before this again, unchanged.

Calculated geometry (isolated molecules, Å, at the energy minimum)

27
C13H12OS
H -1.58 -0.83 0.84
H -0.33 2.40 -2.31
H -0.38 1.58 -4.64
C 1.43 1.27 2.08
H 1.69 3.17 3.19
H -0.59 -2.36 2.58
C 0.63 0.16 2.17
S -0.44 0.29 3.52
H 2.17 1.39 1.30
C 1.16 2.23 3.09
H -0.68 -2.45 -3.17
C -0.10 -2.29 1.62
H 1.47 -1.10 0.63
H -0.44 0.83 -0.43
C 0.17 1.83 3.94
C -0.53 -0.49 -4.06
O -0.64 -1.87 -0.72
C -0.60 -1.39 -3.01
C -0.58 -0.91 -1.69
H -0.22 2.36 4.79
H 0.36 -3.20 1.27
H -0.56 -0.86 -5.08
C -0.69 -1.40 0.59
C -0.43 0.88 -3.82
C -0.48 0.45 -1.44
C 0.60 -1.00 1.26
C -0.41 1.34 -2.51

Structure: c1ccc(O[C@H]2C[C@@H]2c2cccs2)cc1

* * *

Calculated conformers (gas phase, atoms numbered as in the SMILES, hydrogens last, from a machine-learned potential, ±0.4 kJ/mol)

**CS[C@@H]1C(=O)N[C@@H]1c1ccc([N+](=O)[O-])cc1**

conformer: shape | energy above the lowest (kJ/mol)
1: C1-S2-C3-C4 35°; N6-C7-C8-C9 5°; C10-C11-N12-O13 178° | 0.00
2: C1-S2-C3-C4 -74°; N6-C7-C8-C9 -18°; C10-C11-N12-O13 -179° | 0.82
3: C1-S2-C3-C4 -74°; N6-C7-C8-C9 -25°; C10-C11-N12-O13 178° | 0.83
4: C1-S2-C3-C4 178°; N6-C7-C8-C9 -31°; C10-C11-N12-O13 -180° | 3.38

**CS[C@@H]1C(=O)N[C@@H]1c1ccccc1**

1: C1-S2-C3-C4 36°; N6-C7-C8-C9 -176° | 0.00
2: C1-S2-C3-C4 -74°; N6-C7-C8-C9 -27° | 1.02
3: C1-S2-C3-C4 -74°; N6-C7-C8-C9 -20° | 1.09
4: C1-S2-C3-C4 176°; N6-C7-C8-C9 150° | 3.17

**CS[C@@H]1C(=O)N[C@@H]1c1cccs1**

1: C1-S2-C3-C4 39°; N6-C7-C8-C9 -172° | 0.00
2: C1-S2-C3-C4 29°; N6-C7-C8-C9 -6° | 0.33
3: C1-S2-C3-C4 -74°; N6-C7-C8-C9 165° | 1.07
4: C1-S2-C3-C4 -76°; N6-C7-C8-C9 -26° | 1.20
5: C1-S2-C3-C4 173°; N6-C7-C8-C9 -38° | 3.37

**CS[C@@H]1NC(=O)[C@H]1B(O)O**

1: C1-S2-C3-N4 56°; C5-C7-B8-O9 147°; C7-B8-O9-H17 180°; C7-B8-O10-H18 5°; hydrogen bond O10-H···O6 2.20 Å | 0.00
2: C1-S2-C3-N4 180°; C5-C7-B8-O9 150°; C7-B8-O9-H17 179°; C7-B8-O10-H18 4°; hydrogen bond O10-H···O6 2.22 Å | 2.27
3: C1-S2-C3-N4 -76°; C5-C7-B8-O9 -103°; C7-B8-O9-H17 176°; C7-B8-O10-H18 -177° | 26.17
4: C1-S2-C3-N4 178°; C5-C7-B8-O9 73°; C7-B8-O9-H17 -177°; C7-B8-O10-H18 176° | 27.57

**CS[C@@H]1NC(=O)[C@H]1C=O**

1: C1-S2-C3-N4 54°; C5-C7-C8-O9 99° | 0.00
2: C1-S2-C3-N4 -79°; C5-C7-C8-O9 101° | 3.34
3: C1-S2-C3-N4 -174°; C5-C7-C8-O9 107° | 3.44

**CS[C@@H]1NC(=O)[C@@H]1N(C)C**

1: C1-S2-C3-N4 47°; C5-C7-N8-C9 -177° | 0.00
2: C1-S2-C3-N4 -82°; C5-C7-N8-C9 59° | 7.00
3: C1-S2-C3-N4 -179°; C5-C7-N8-C9 100° | 10.00

Syntax figures Pleonasm anaphora Anacoluto Ellipse and Zeugma
Syntax figures
Also called construction figures , syntax figures are:
- Pleonasm;
- Anaphora;
- Anacoluto;
- Ellipse;
- Zeugma;
- Asyndeton;
- Polysyndeton;
- Anastrophe;
- Hyperbate;
- Synchisis;
- Hipalage;
- Silepsis.
Syntax figures emphasize the syntactic aspect of language, causing changes in the natural structure of the sentence, such as inversion, repetition or omission of terms.
Pleonasm, also called redundancy, is characterized by the excessive use of words in the transmission of a message, with repetition of ideas.
Example of pleonasm : Dying of dead death.
Often used in poetry, the anaphora is characterized by the repetition of one or more words at the beginning of verses, sentences or periods.
Example of anaphora :
You can read.
You know how to write.
You know how to calculate.
Do you know how to think?
Frequently used in spoken language, the anacoluth causes an interruption in the sentence, anticipating and emphasizing a term that is disconnected from the rest of the sentence.
Example of anacoluth : Diets, how to have the willpower to do them?
Frequently used in spoken language, the ellipsis is characterized by the omission of a sentence term, which is understood, not hindering the understanding of the content of the sentence.
Example of a subject ellipse : It’s decided! Tomorrow I will resign!
The zeugma is characterized by the omission of terms of the previously mentioned prayer, thus not harming the understanding of the message.
Example of zeugma : My daughter studied letters; my son, economics.
The asyndeton is characterized by the marked absence of connectors and conjunctions that link words and sentences, the most notorious omission being the coordinating conjunction and.
Example of asyndeton : I wanted to see the world, travel to all countries, Greece, Italy, Canada, Mozambique, Australia, expand my horizons.
The polysyndeton is characterized by the marked repetition of connectors and conjunctions that link words and sentences, the most notable repetition being that of the coordinating conjunction and.
Polysyndeton example : I wanted to see the world and travel to all countries: Greece and Italy and Canada and Mozambique and Australia and expand my horizons.
Anastrophe, also called inversion, causes a slight inversion of the normal order of words in a sentence, mostly occurring as the anticipation of a term.
Example of anastrophe : I bought gifts for all my nephews.
Hyperbaton causes a sudden inversion of the normal order of words in a sentence, with elements of one phrase interspersed with elements of another phrase.
Example of hyperbate : My children studied math in their room.
The synchisis provokes a total and violent inversion of the normal order of the words in a sentence, compromising the understanding of the message, which is deconstructed.
Example of summary : The test she studied for she tried yesterday.
Hipalage refers to the attribution of a characteristic of a being or object to another being or object that is related or close.
Example of hipálage : While waiting, I impatiently took notes.
In silepsis, there is an ideological agreement and not a grammatical agreement, that is, the agreement is established with the idea that is intended to be conveyed or with implied terms and not with the words that make up the sentence.
Example of silepsis : Minas Gerais is enchanting!
Other figures of speech
Figures of speech are stylistic resources used in oral and written language that increase the expressiveness of the message.
In addition to figures of syntax, figures of speech can also be classified into figures of words, figures of thought and figures of sound.